Monday 6 August 2018

Saturday 4 August 2018 – Wythenshawe parkrun number 350


“Didn’t you do a parkrun yesterday?” demanded Dot when we visited her yesterday.

“Yes, I’m slacking with my blog/diary entries!”

In what have become the usual firm, dry, warm conditions, some 261 runners braved the tree roots of Wythenshawe Park to experience the 350th appearance of this parkrun, on its seventh birthday. Run Director for the day, Jenn, offered a wealth of statistics and gave credit to Paul Muldoon for founding the event, Andy Holloway for his more recent ‘Direction’ and the numerous stalwart volunteers that have enabled the run to ‘prosper’ over the years.

Unrelated to the page above, a table of results:
+++
## Relaxed crystal structures (calculated, machine-learned potential, ±0.03 eV/atom)

### NaCSbAsO7
Space group P1 (No. 1), 22 atoms in the conventional cell
Cell: a = 5.239 Å, b = 6.656 Å, c = 9.422 Å, α = 89.76 °, β = 86.23 °, γ = 83.63 °
Na ×1 at 0.1087 0.5410 0.8746; neighbours 5 O at 2.27–2.86 Å
Na ×1 at 0.7978 0.0285 0.1807; neighbours 5 O at 2.19–2.49 Å
Sb ×1 at 0.7408 0.2951 0.6401; neighbours 5 O at 2.05–2.22 Å
Sb ×1 at 0.2405 0.7300 0.3478; neighbours 6 O at 1.93–2.03 Å, 1 C at 2.47 Å
As ×1 at 0.7136 0.7766 0.5798; neighbours 4 O at 1.63–1.74 Å
As ×1 at 0.2985 0.2086 0.4147; neighbours 4 O at 1.64–1.74 Å
C ×1 at 0.6499 0.2787 0.9104; neighbours 3 O at 1.23–1.34 Å
C ×1 at 0.3714 0.7374 0.0908; neighbours 3 O at 1.20–1.35 Å, 1 Sb at 2.47 Å
O ×1 at 0.4381 0.7339 0.9662; neighbours 1 C at 1.20 Å, 1 Na at 2.46 Å
O ×1 at 0.8804 0.2589 0.8377; neighbours 1 C at 1.34 Å, 1 Sb at 2.05 Å, 1 Na at 2.37 Å
O ×1 at 0.4646 0.3188 0.8262; neighbours 1 C at 1.30 Å, 1 Sb at 2.19 Å, 1 Na at 2.27 Å
O ×1 at 0.7372 0.9831 0.6687; neighbours 1 As at 1.63 Å, 1 Sb at 2.09 Å
O ×1 at 0.8083 0.6002 0.6959; neighbours 1 As at 1.66 Å, 1 Sb at 2.17 Å, 1 Na at 2.38 Å
O ×1 at 0.1585 0.2473 0.5779; neighbours 1 As at 1.67 Å, 1 Sb at 2.22 Å
O ×1 at 0.4105 0.7369 0.5267; neighbours 1 As at 1.74 Å, 1 Sb at 1.96 Å
O ×1 at 0.5980 0.1058 0.3982; neighbours 1 As at 1.64 Å, 1 Na at 2.27 Å
O ×1 at 0.8911 0.7199 0.4238; neighbours 1 As at 1.71 Å, 1 Sb at 1.93 Å
O ×1 at 0.1403 0.0300 0.3322; neighbours 1 As at 1.74 Å, 1 Sb at 2.01 Å, 1 Na at 2.37 Å
O ×1 at 0.2692 0.4339 0.3242; neighbours 1 As at 1.72 Å, 1 Sb at 1.97 Å
O ×1 at 0.5279 0.7470 0.1985; neighbours 1 C at 1.35 Å, 1 Sb at 2.00 Å, 1 Na at 2.47 Å
O ×1 at 0.1290 0.7315 0.1451; neighbours 1 C at 1.34 Å, 1 Sb at 2.03 Å, 2 Na at 2.49–2.86 Å
O ×1 at 0.6257 0.2611 0.0400; neighbours 1 C at 1.23 Å, 1 Na at 2.19 Å
Volume 162.9 Å³ per formula unit, formation energy -1.524 eV/atom

---

### Na2VCAsO7
Space group P2_1/m (No. 11), 24 atoms in the conventional cell
Cell: a = 5.227 Å, b = 6.619 Å, c = 8.973 Å, β = 91.11 °
Na ×4 at 0.7311 0.4974 0.7821; neighbours 6 O at 2.24–2.77 Å
V ×2 at 0.2923 0.7500 0.6564; neighbours 6 O at 1.97–2.08 Å
As ×2 at 0.2087 0.2500 0.5780; neighbours 4 O at 1.67 Å
C ×2 at 0.2114 0.7500 0.9235; neighbours 3 O at 1.24–1.32 Å
O ×2 at 0.8368 0.2500 0.9418; neighbours 1 C at 1.24 Å, 2 Na at 2.24 Å
O ×2 at 0.4403 0.7500 0.8697; neighbours 1 C at 1.30 Å, 1 V at 2.05 Å, 2 Na at 2.40 Å
O ×2 at 0.0312 0.7500 0.8185; neighbours 1 C at 1.32 Å, 1 V at 2.01 Å, 2 Na at 2.31 Å
O ×2 at 0.6494 0.7500 0.5888; neighbours 1 As at 1.68 Å, 1 V at 1.97 Å, 2 Na at 2.44 Å
O ×2 at 0.8883 0.2500 0.5522; neighbours 1 As at 1.69 Å, 1 V at 2.08 Å, 2 Na at 2.77 Å
O ×4 at 0.3013 0.0472 0.6767; neighbours 1 As at 1.67 Å, 1 V at 1.98 Å, 1 Na at 2.44 Å
Volume 155.2 Å³ per formula unit, formation energy -1.984 eV/atom
+++
-- end --

My first parkrun at Wythenshawe was number 18, on 3 December 2011. The event fell outside the scope of my blogging at the time. There were just 17 participants and five volunteers. The majority of those people were present today.

My photos usually show people running, the overseer (Cromwell) or other specifics. Today’s picture, from left to right, shows Ron (puking?), a squatter, Sue and Alastair chatting after their leisurely jogging (actually Sue ran for the first time since February – the Alps have helped her Achilles problem – and spent the run chatting to Cary). Various folk are in the finishing funnel having taken about thirty minutes for the 5km run, and on the far right the sub 20 minute brigade are warming down in a mutual admiration society…

Having not run at all for five weeks, and with a dodgy ankle, I was happy to slowly jog round with Alastair, before adjourning for coffee, then what I hope is my last dose of root canal treatment for a while.

Congratulations to everyone who continues to make parkruns here and elsewhere a success. They have become a highlight of the week for many of us.

Full results are here.


  1. You looked fit enough when you were walking with me a few days ago, but then you were slowed down to my snail's pace, but that didn't stop you running off in sprightly fashion every now and then to recce ahead.

  2. Like Sue, I have an Achilles problem but am banking on it improving with increased activity. It seems to be a fairly common complaint, particularly among older walkers. That doesn’t of course apply to Sue!

[numbers from a calculation, not part of this piece]
MgA4X, space group F-43m: lattice parameter a in Å (computed, from a machine-learned potential, ±0.7%)

A \ X  Co     Rh     Ir
La     14.24  14.33  14.36
Pr     13.88  14.01  14.05
Nd     13.81  13.94  13.98
Sm            13.83  13.87
Tb     13.55  13.67  13.70
Dy     13.47  13.60  13.63
Ho     13.42  13.55
Er     13.38  13.50
Tm     13.35  13.47

  3. Never mind Martin. Still 20 min faster than me! We have you to thank (?) for introducing us to park runs!H

  4. I'm reasonably fit from 'Summer in the Alps', Conrad, but I still have a sore ankle after stumbling on a kerb in Heidelberg. It was a surprise when Sue finished close behind me, albeit I'd spent the time chatting with Alastair.

    Achilles, and calf problems, seem to be common ailments. There are exercises for Achilles problems that Sue isn't very good at doing when at home - perhaps the daily exercise in the Alps provided the exercises in a different way. Hopefully her running will continue without too much pain.
